Data.
Relaxed crystal structures (computed, ±0.9 kcal/mol per atom)

NaAlO3
Space group Pm-3m (No. 221), 5 atoms in the conventional cell
Cell: a = 3.712 Å
Na ×1 at 0.0000 0.0000 0.0000
Al ×1 at 0.5000 0.5000 0.5000
O ×3 at 0.5000 0.5000 0.0000
Volume 51.1 Å³ per formula unit, formation energy -216 kcal/mol

TcSO6F
Space group P2_1/c (No. 14), 36 atoms in the conventional cell
Cell: a = 6.878 Å, b = 8.026 Å, c = 8.869 Å, β = 97.72 °
Tc ×4 at 0.7396 0.6560 0.6542
S ×4 at 0.9050 0.2301 0.0664
O ×4 at 0.5688 0.9003 0.2631
O ×4 at 0.0361 0.1444 0.6387
O ×4 at 0.6403 0.8838 0.9737
O ×4 at 0.0358 0.8402 0.0700
O ×4 at 0.2508 0.3649 0.8348
O ×4 at 0.8441 0.1096 0.1710
F ×4 at 0.2809 0.8269 0.4924
Volume 121.3 Å³ per formula unit, formation energy -290 kcal/mol

KUSe2O8
Space group P2_1/c (No. 14), 48 atoms in the conventional cell
Cell: a = 8.359 Å, b = 9.928 Å, c = 11.897 Å, β = 126.77 °
K ×4 at 0.1696 0.4211 0.2871
U ×4 at 0.6985 0.2155 0.8732
Se ×4 at 0.3490 0.0427 0.5021
Se ×4 at 0.7866 0.8777 0.8887
O ×4 at 0.2039 0.1559 0.3895
O ×4 at 0.4370 0.0933 0.6601
O ×4 at 0.8400 0.0285 0.8481
O ×4 at 0.5982 0.8218 0.7271
O ×4 at 0.0263 0.2208 0.0775
O ×4 at 0.7719 0.4000 0.0342
O ×4 at 0.6282 0.1075 0.9587
O ×4 at 0.7581 0.3197 0.7801
Volume 197.7 Å³ per formula unit, formation energy -505 kcal/mol

KCr4O8
Space group I4/m (No. 87), 26 atoms in the conventional cell
Cell: a = 9.714 Å, c = 2.925 Å
K ×2 at 0.5000 0.5000 0.0000
Cr ×8 at 0.8486 0.3345 0.5000
O ×8 at 0.1535 0.7995 0.0000
O ×8 at 0.0398 0.3369 0.5000
Volume 138.0 Å³ per formula unit, formation energy -642 kcal/mol

Na3GdTi2Nb2O12
Space group Pmc2_1 (No. 26), 40 atoms in the conventional cell
Cell: a = 15.371 Å, b = 5.392 Å, c = 5.485 Å
Na ×4 at 0.2479 0.7517 0.9727
Na ×2 at 0.5000 0.2397 0.5051
Gd ×2 at 0.0000 0.2599 0.5531
Ti ×4 at 0.8719 0.7605 0.5197
Nb ×4 at 0.3736 0.7436 0.4800
O ×2 at 0.0000 0.8343 0.4732
O ×2 at 0.5000 0.8088 0.4967
O ×4 at 0.3569 0.9516 0.2108
O ×4 at 0.1350 0.9500 0.1964
O ×4 at 0.7527 0.3154 0.0223
O ×4 at 0.9032 0.4603 0.2790
O ×4 at 0.3883 0.4470 0.3067
Volume 227.3 Å³ per formula unit, formation energy -1395 kcal/mol

BeSe
Space group P-1 (No. 2), 4 atoms in the conventional cell
Cell: a = 3.636 Å, b = 3.639 Å, c = 7.615 Å, α = 89.40 °, β = 89.04 °, γ = 60.06 °
Be ×2 at 0.0073 0.5146 0.2506
Se ×2 at 0.6739 0.1808 0.2507
Volume 43.6 Å³ per formula unit, formation energy -36 kcal/mol

PbRe2O6
Space group R-3m (No. 166), 81 atoms in the conventional cell
Cell: a = 10.384 Å, c = 11.114 Å
Re ×18 at 0.6509 0.6509 0.5000
Pb ×6 at 0.0000 0.0000 0.3243
Pb ×3 at 0.6667 0.3333 0.3333
O ×18 at 0.8463 0.1537 0.5237
O ×18 at 0.0405 0.6667 0.6667
O ×18 at 0.0951 0.9049 0.8130
Volume 115.3 Å³ per formula unit, formation energy -314 kcal/mol

Dy3Al5O12
Space group Ia-3d (No. 230), 160 atoms in the conventional cell
Cell: a = 11.991 Å
Dy ×24 at 0.5000 0.7500 0.1250
Al ×24 at 0.6250 0.5000 0.2500
Al ×16 at 0.0000 0.0000 0.5000
O ×96 at 0.3989 0.6996 0.2809
Volume 215.5 Å³ per formula unit, formation energy -1704 kcal/mol


## Median bond lengths in relaxed crystals (computed, from a machine-learned potential)

bond  neighbours  average length, median (Å)  average length, middle 80% (Å)  crystals  example
Hg–I  4           2.79                        2.77–2.83                       27        Ag2HgI4
Hg–I  6           3.00                        2.97–3.10                       23        Rb2HgAsI6

* * *

## Mixtures of solids and their lowest-energy products at 0 K

Task.
Which lines further up have "median" in them? List them unchanged.

Answer.
bond  neighbours  average length, median (Å)  average length, middle 80% (Å)  crystals  example